Is this the Real Life? Is this Just Fantasy? Caught in a Landslide, no Escape from Reality #40 #cong23 #reality


In a time of deepfake, augmented reality, virtual reality, artificial intelligence can we believe anything we hear, watch or read without witnessing it ourselves. Even when we witness something people interpret and experience differently.

Total Words


Reading Time in Minutes


Key Takeaways:

  1. Is there more than one reality? Are Freddie and Elvis really dead?
  2. Can you consider yourself a positivist, a constructivist or a pragmatist in a time of deepfake?
  3. Can you identify deepfakes?
  4. Are we in fear of losing our creativity, innovation and individuality to the technology.

About Noreen Henry:

Academic Develop (N-TUTORR Project) and Lecturer in Computing at the Atlantic Technological University.

Contacting Noreen Henry:

You can connect with Noreen on LinkedIn or send her an email

By Noreen Henry

When I read the Congregation 2023 theme of “Reality”, this is what started to play in my head:
Bohemian Rhapsody – Queen (Lyrics) 🎵 – YouTube

In the world of research, we have ontology which examines “what is reality?” At a basic level there are ontologies:

  1. There is one single reality or truth.
  2. There are multiple realities.
  3. Reality is constantly negotiated, debated, or interpreted.

While Epistemology examines the question “How can I know reality”. It relates to how we understand knowledge, how we understand our own thinking process, and how we think other know. At a basic level we can consider three epistemologies:

  1.  Belief that knowledge can be measured using reliable designs and tools.
  2. Belief that knowledge can be measured to discover the underlying meaning.
  3. Knowledge should be examined using the best tools available to solve the problem.

Combining your own position on ontology and epistemology together you will get a holistic view of how you understand knowledge. This is your research paradigm. In Social Science there are three research paradigms:

  • Positivism
  • Constructivism
  • Pragmatism
Research Paradigm  Ontology  Epistemology 


One single reality or truth.


Knowledge can be measured using reliable designs and tools.




Multiple Realities Knowledge can be measured to discover the underlying meaning. 
Pragmatism Reality is constantly negotiated, debated, or interpreted Knowledge should be examined using the best tools available to solve the problem.

Looking internally, you may identify with one of the three paradigms but in the current world of virtual reality, artificial intelligence, deepfake, alternative facts etc., can we clearly identify?

Gamage, et al. (2022) define deepfake as “synthetic media generated using sophisticated algorithms which reflect things that did not happen for real but computer-generated for manipulation purposes. … created in the form of image, audio and video by leveraging AI are far more realistic to identify if its being synthetically created by replacing someone else’s voice or video.” A high-profile example goes back to 2017 when two advertising artists used images and voice of Mark Zukerburg and a well know news channel imagery to present a recording of Zukerburg hyping about having data from billions of users. (Somers, 2020)

Somers (2020) recommends three areas to pay attention to in recognising deepfake as face, audio, and lighting. But with advances in the technology this is no longer as beneficial.

To test your ability to detect deep fake try out:
DeepFakes, Can You Spot Them? (

If you scored as poorly as I did go back again and ask yourself, are you still a positivist, a constructivist or a pragmatist?

If you scored as poorly as I did go back again and ask yourself, are you still a positivist, a constructivist or a pragmatist?

So, who does thrive in the deepfake world? According to Wel (2023) in Psychology Today is it the those calling the “liar’s dividend” that is those that claim that anything and everything is fake even when there is data to show that it is true or does exists or did happen. Putting doubt of misinformation is enough to discredit a source.

To combat this Wel (2023) recommend investment in detection tools and education on identification of AI by individuals. We see similar recommendation in education today in relation to AI and particularly generative AI in education but no solutions!

Gamage, D., Ghasiya, P. & Sasahara, K., 2022. Deepfakes and Society: What Lies Ahead?, Tokyo: s.n.
Queen, 1975. Bohemian Rhapsody. London: Queen & Roy Thomas Baker.
Somers, M., 2020. Deepfakes, Explained. [Online]
Available at:
[Accessed 20 11 2023].
Wel, . M., 2023. Who Thrives in a World of Deepfakes and Misinformation? The “liar’s dividend” benefits people who cast doubt on objective evidence.. [Online]
Available at:
[Accessed 20 11 20023].

The Good Life #26 #cong22


Sometimes the best purpose in life is to sit and watch 1970’s sitcoms.

Total Words


Reading Time in Minutes


Key Takeaways:

  1. Live
  2. Love
  3. Learn
  4. Laugh

About Noreen Henry

Noreen is a Lecturer in Computing on the Mayo campus of Atlantic Technological University (formally GMIT) since January 2000.

With a background in software and technology management she has in recent years pivoted into the area of Digital Strategy & Marketing, Cybersecurity and Business analytics.

Contacting Noreen Henry

You can connect with Noreen on Twitter or send her an email.

By Noreen Henry

This 1970’s British sitcom clip that is more relevant to life today than it possibly was in its time – turn off the light upstairs – threats of imminent, likely, possible power cuts – power cuts that can be rotten especially for people without their own generator. The struggles and kitchen conversations of the 1970’s are back with us again. But today we strive to be the sustainable, eco-warriors like the once eccentric Tom and Barbara instead of their alter ego Jerry & Margo.

So, in the hope of finding todays version of the good life I asked 38 colleagues just one quick question:

What is your purpose in life?

The selfless nature of the response was uplifting, the three most popular words were – enjoy, family and others, followed by live and good.

Our purpose in life is:

  • To live and make the most of it.
  • To have a good time, enjoy it and not work too hard!
  • Live well & be available to support others
  • Be kind and helpful
  • To be the best human I can.
  • Drink good red wine
  • To encourage and inspire others to live their best lives
  • To keep learning new things and always be curious.
  • Family
  • To be happy
  • To live it to the full, serve others and enjoy myself.
  • To care for the people I love
  • Enjoy all aspects of life
  • To look on in awe at the incredible universe
  • Having a good and easy lifestyle
  • To contribute to society in a meaningful and thoughtful way and to raise a family that does the same, as well as be a loving support to family and friends in our community.
  • To make a difference to others, a positive one!
  • Enjoy my family, enjoy work, continue to learn every day and spend time with my friends and family. Share knowledge and contribute my skills to help others who are curious to know more.
  • To make a difference to people’s lives from a positive perspective
  • To make everyone smile 😊
  • To live my best life
  • To be happy
  • To be the best I can be
  • To have my life be my legacy, be kind and loving and have no regrets
  • Be content

And then we have the 7.5% of response with – I don’t known.

We all have days and whole periods of our lives when we are in that 7.5%. We could look at the likes of Psychology Today telling us how to find purpose: “Step 1: Find out what drives you. Step 2: Find out what energizes you. Step 3: Find out what you are willing to sacrifice for. Step 4: Find out who you want to help. Step 5: Find out how you want to help.”

However, sometimes the best purpose in life is to sit and watch 1970’s sitcoms without a feeling that we must be doing anything else. Just to rest, rejuvenate and laugh because life is hard enough without having to look for a purpose. Bravo Jerry!

What’s your community? #44 #cong19


Online communities form because they have an internal need or in reaction to an external event. By identifying your community type, it will help you develop your marketing plans, budgets and capabilities to best engage with the community.

4 Key Takeaways:

  1. Understand why your community would form.
  2. Use it well or lose it!
  3. Members are on a mission, know their mission.
  4. Know where to spend your budget.

About Noreen Henry:

Noreen is a technology lecturer on the Mayo campus of GMIT since January 2000.

With a background in software and technology management she has in recent years pivoted into the area of Social Web Strategy and educational areas such as Learning and Innovation Skills.

She co-delivers the Marketing Strategy Theory and Application module on the Springbaord funded Postgraduate Certificate in Digital Media & Marketing.

Contacting Noreen Henry:

You can follow Noreen on Twitter or send her an email.

By Noreen Henry

There are two reasons why a community will form online:

1. Because they want to, they have an internal need. These are referred to as passion communities.

2. Because they are driven to, in reaction to an external event these are trigger event communities. (Hlavac, 2014, pp. 12-14)

If you understand why your community should form, what they seek and how they engage with peers, influencers and experts, you will be positioned to build your social strategies.

A Passion Community Defined: Is one that contains highly focused brand and lifestyle advocates often on a third-party (one which you have no control over) website that the brand does not manage. This is a high-intensity group, containing members that pose opportunities to engage with influencers, but also risks of brands being unable to manage in a scalable manner. The most engaged members of these communities, we will refer to as Passionistas. (Owyang, 2012)

Passion communities address topics members care passionately about. They want to hear from the influencers who identify key trends. But, they also want to talk to their peer to express and hone their opinions. As a business, you will want to engage members by giving them the newest content and ample opportunities to have peer to peer engagements.

Passion communities are permanent communities with stable members, who are always interested in looking for new trends and information.

To enable a successful passion community:

• Have opportunities for peer to peer engagements.
• Keep information current and on the cutting edge.
• Ability to interact with influencers and experts.
• To hone and validate their opinions.

If you engage or create a passion community but don’t keep it current and on trend, you will lose your members quickly.
Passion communities have permanent members so once we acquire them, we can keep them if we give them a reason to stay and engage. This means you can minimize your acquisition budget once we acquire members. But need to spend more on new content and new ways to engage.

Trigger event communities are the exact opposite.
A Trigger Event community forms to support individuals during a life change (for example having children, going through divorce) or social events (such as #blacklivesmatter and #bringbackourgirls) that touch people while they are happening but are bound in a certain point in time.

Permanent communities with temporary members, created to address a life stage change or external event. The knowledge they seek will change as they move from the start to the finish of a trigger event e.g., planning a wedding, retirement, pregnancy. If you can help them achieve their goals they will welcome you into their community.

Members are on a mission to accomplish something. They want proven information and tools to help them achieve their community mission. They are on a journey (possibly your customer journey!). You need to be able to identify where they are in their journey and get them the information they need to accomplish it. Your objective is to help them move from where they currently are to their destination. If you help them, they will keep coming back.

Your acquisition budget should tip the content budget because you can reuse content as your community members traverse their journey but once they have accomplished their goal they will naturally move on therefore you need to have a constant supply of new members.

Regardless of the type of community you have, you need to be the trusted expert within the community. You need to provide reliable content, information and guidance highly relevant to your community.
By identifying the community type, it will help us develop our marketing plans, budgets and capabilities to best engage with the community.

Brudner, E. (2017, 08 28). 30 Types of Sales Trigger Events and How to Track Them. Retrieved from Hubspot:
Hlavac, R. (2014). Social IMC – socail Strategies with Bottom-Line ROI. Nort Charleston: CreateSpace Independent Publishing Platform.
Owyang, J. (2012, 10 18). Breakdown: A Strategy for Engaging Passion Communities. Retrieved from Jeremiah Owyang: 

Ideas Won’t Put Food on the Table! #23 #cong18


Be creative. Be innovative.

These two words are:
1. over used
2. misunderstood
3. under appreciated
…but together they can bring you a long way.

4 Key Takeaways:

  1. Be creative and innovative.
  2. Be the thinker and the doer.
  3. Be the lone nut seeking the first follower.
  4. Or else be the first follower.

About Noreen Henry:

Noreen Henry is a lecturer in IT at the Mayo campus of GMIT. She lectures in IT support, training, project management & service management on the IT Support and Computer Services Management course and chair the B. Sc. (Hons.) in Digital Media & Society. She has a particular interest in developments in IT and education.

Contacting Noreen Henry:

You can follow Noreen on Twitter or reach her by email.

By Noreen Henry.

Creative is defined by the Oxford dictionary as “Relating to or involving the use of the imagination or original ideas to create something.”

Innovative is defined as “(of a person) introducing new ideas; original and creative in thinking.”

In my simplified understanding and appreciation being creative is coming up with the ideas and being innovative is bringing the idea to reality. Or creativity and innovation could be considered as the difference between thinking and doing.

So, can one person be both creative and not innovative? Do they always come together? Is one better than the other? Can you teach someone to be creative and/or innovative?

Loads of people have loads of ideas but not all come to fruition. Steve Jobs reflected on Thinkers and Doers as “it’s very easy to take credit for the thinking, the doing is more concrete… it’s very easy for someone to say ‘Oh I thought of this three years ago’ usually when you dig a little deeper you find that the people that really did it were also the people that really worked through the hard intellectual problems”

Steve obviously values the doers.

Theodore Levitt, former editor of Harvard Business Review, published a controversial article in 1963 titled “Creativity is Not Enough”, following is an extract. 4

“Creativity” is not the miraculous road to business growth and affluence that is so abundantly claimed these days. And for the line manager, particularly, it may be more of a millstone than a milestone. Those who extol the liberating virtues of corporate creativity over the somnambulistic vices of corporate conformity may actually be giving advice that in the end will reduce the creative animation of business. This is because they tend to confuse the getting of ideas with their implementation—that is, confuse creativity in the abstract with practical innovation; not understand the operating executive’s day-to-day problems; and underestimate the intricate complexity of business organizations….

The fact that you can put a dozen inexperienced people into a room and conduct a brainstorming session that produces exciting new ideas shows how little relative importance ideas themselves actually have. Almost anybody with the intelligence of the average businessman can produce them, given a halfway decent environment and stimulus. The scarce people are those who have the know-how, energy, daring, and staying power to implement ideas….

Theodore in his male dominated world is also looking for the innovators, the doers.

If innovation is the greater ability, can we teach someone to be innovative or is it a personal attribute? Is it a personal characteristic or a skill? Is it your tolerance of risk? And will put food on the table?

Sometimes the braver position is the person that sees the value in your idea, trusts your vision and joins in.

The Lone Nut

**Exercise**
Copy the lines further down from the one with "177.8" on.

**Given**
~~~
Computed bonds broken and formed (isolated molecules, 298.15 K, bond dissociation enthalpies in kcal/mol, from a machine-learned potential, ±0.6 kcal/mol)

CC(=O)C(CCO)C(=O)NCC(C)C + C → CC(C)=O + CC(C)CNC(=O)CCCO
Broken: C-C in CC(=O)C(CCO)C(=O)NCC(C)C 79.0, C-H in C 104.7
Formed: C-C in CC(C)=O 84.2, C-H in CC(C)CNC(=O)CCCO 93.6
ΔH = 183.7 - 177.8 = 5.9 kcal/mol
~~~

**Solution**
ΔH = 183.7 - 177.8 = 5.9 kcal/mol